<<<
# Crystal structures (computed, ±1.2 kcal/mol per atom)

KMg14BO15
Space group P1 (No. 1), 31 atoms in the conventional cell
Cell: a = 4.367 Å, b = 8.120 Å, c = 8.773 Å, α = 89.97 °, β = 90.00 °, γ = 89.95 °
K ×1 at 0.0113 0.9664 0.9999; neighbours 10 O at 2.21–3.55 Å
Mg ×1 at 0.0006 0.0029 0.5002; neighbours 6 O at 2.01–2.19 Å
Mg ×1 at 0.0003 0.5001 0.4998; neighbours 5 O at 2.00–2.18 Å
Mg ×1 at 0.5184 0.7378 0.9991; neighbours 6 O at 2.00–2.49 Å
Mg ×1 at 0.5193 0.2574 0.9994; neighbours 6 O at 1.98–2.46 Å
Mg ×1 at 0.4994 0.7542 0.4996; neighbours 6 O at 2.00–2.27 Å
Mg ×1 at 0.5000 0.2503 0.4991; neighbours 6 O at 2.02–2.22 Å
Mg ×1 at 0.5020 0.0040 0.7494; neighbours 6 O at 2.03–2.20 Å
Mg ×1 at 0.5002 0.5008 0.7377; neighbours 4 O at 2.01–2.37 Å
Mg ×1 at 0.5022 0.0043 0.2497; neighbours 6 O at 2.03–2.20 Å
Mg ×1 at 0.5001 0.5010 0.2577; neighbours 6 O at 2.01–2.26 Å
Mg ×1 at 0.9993 0.7431 0.7352; neighbours 5 O at 2.07–2.38 Å
Mg ×1 at 0.9998 0.2557 0.7401; neighbours 5 O at 2.07–2.33 Å
Mg ×1 at 0.9994 0.7456 0.2657; neighbours 6 O at 1.98–2.49 Å
Mg ×1 at 0.9999 0.2558 0.2601; neighbours 6 O at 2.00–2.40 Å
B ×1 at 0.0895 0.4958 0.9974; neighbours 3 O at 1.40–1.42 Å
O ×1 at 0.0000 0.0011 0.7288; neighbours 5 Mg at 2.01–2.20 Å, 1 K at 2.40 Å
O ×1 at 0.0002 0.0016 0.2710; neighbours 5 Mg at 2.01–2.20 Å, 1 K at 2.40 Å
O ×1 at 0.0000 0.5016 0.2716; neighbours 5 Mg at 1.98–2.19 Å
O ×1 at 0.4983 0.7511 0.7584; neighbours 6 Mg at 2.04–2.27 Å, 2 K at 3.47–3.55 Å
O ×1 at 0.4998 0.2540 0.7518; neighbours 6 Mg at 2.01–2.22 Å
O ×1 at 0.4987 0.7515 0.2406; neighbours 6 Mg at 2.04–2.27 Å, 2 K at 3.47–3.54 Å
O ×1 at 0.5000 0.2539 0.2475; neighbours 6 Mg at 2.01–2.21 Å
O ×1 at 0.5107 0.0135 0.9996; neighbours 4 Mg at 1.98–2.24 Å, 2 K at 2.21 Å
O ×1 at 0.4100 0.4981 0.0036; neighbours 1 B at 1.40 Å, 4 Mg at 2.00–2.37 Å
O ×1 at 0.5003 0.0010 0.4997; neighbours 6 Mg at 2.00–2.19 Å
O ×1 at 0.5004 0.5037 0.4972; neighbours 6 Mg at 2.03–2.18 Å
O ×1 at 0.9675 0.6579 0.9946; neighbours 1 B at 1.42 Å, 4 Mg at 2.07–2.49 Å, 1 K at 2.51 Å
O ×1 at 0.9727 0.3324 0.9961; neighbours 1 B at 1.42 Å, 4 Mg at 2.07–2.46 Å, 1 K at 2.98 Å
O ×1 at 0.9996 0.7514 0.4995; neighbours 6 Mg at 2.04–2.18 Å
O ×1 at 0.0001 0.2520 0.4998; neighbours 6 Mg at 2.01–2.18 Å
Volume 311.1 Å³ per formula unit, formation energy -1955 kcal/mol

---

Mn3NiP2
Space group Pmc2_1 (No. 26), 12 atoms in the conventional cell
Cell: a = 3.437 Å, b = 6.893 Å, c = 6.033 Å
Mn ×2 at 0.0000 0.8132 0.6381; neighbours 4 P at 2.24–2.29 Å, 2 Ni at 2.59 Å, 8 Mn at 2.73–3.44 Å
Mn ×2 at 0.5000 0.0851 0.4700; neighbours 5 P at 2.46–2.53 Å, 10 Mn at 2.73–3.44 Å, 2 Ni at 2.82–2.87 Å
Mn ×2 at 0.0000 0.4164 0.5338; neighbours 5 P at 2.49–2.54 Å, 4 Ni at 2.67–2.73 Å, 8 Mn at 2.81–3.44 Å
Ni ×2 at 0.5000 0.6814 0.3543; neighbours 4 P at 2.21–2.35 Å, 8 Mn at 2.59–2.87 Å
P ×2 at 0.5000 0.6221 0.7375; neighbours 2 Ni at 2.21–2.35 Å, 7 Mn at 2.25–2.54 Å
P ×2 at 0.0000 0.8820 0.2663; neighbours 7 Mn at 2.24–2.53 Å, 2 Ni at 2.27 Å
Volume 71.5 Å³ per formula unit, formation energy -81 kcal/mol


# Crystal structure

### DyPdGa
Space group Pnma (No. 62), 12 atoms in the conventional cell
Cell: a = 6.858 Å, b = 4.412 Å, c = 7.564 Å
Dy ×4 at 0.4828 0.2500 0.6979; neighbours 6 Pd at 2.88–3.43 Å, 6 Ga at 3.06–3.19 Å, 6 Dy at 3.52–4.41 Å
Ga ×4 at 0.8258 0.2500 0.4240; neighbours 4 Pd at 2.58–2.69 Å, 6 Dy at 3.06–3.19 Å
Pd ×4 at 0.7819 0.7500 0.5973; neighbours 4 Ga at 2.58–2.69 Å, 6 Dy at 2.88–3.43 Å
>>>

Count the lines before this that hold "energy".

2